=====
Computed reaction energies (isolated molecules, 298.15 K, ±0.5 kcal/mol)

reaction: type | ΔH (kcal/mol)
- CC(C)C=CCF + O (water) → CC(C)C(O)CCF: addition of water to the C=C bond | -11.2
- CC(C)C=CCF + Cl (hydrogen chloride) → CC(C)C(Cl)CCF: addition of hydrogen chloride to the C=C bond | -16.8
- CC(C)C=CCF + ClCl (chlorine) → CC(C)(Cl)C=CCF + Cl (hydrogen chloride): chlorination of a saturated carbon | -32.0
- CC(C)C=CCF + ClCl (chlorine) → CC(C=CCF)CCl + Cl (hydrogen chloride): chlorination of a saturated carbon | -28.3
- CC(C)C=CCF + C (methane) → CC=CCF + CCC (propane): exchange of groups with methane | 4.0
- CC(C)C=CCF + Br (hydrogen bromide) → CC(C)CC(Br)CF: addition of hydrogen bromide to the C=C bond | -17.7
- CC(C)C=CCF + [H][H] (hydrogen) → CC(C)CCCF: hydrogenation of the C=C bond | -28.9
- CC(C)C=CCF + Cl (hydrogen chloride) → CC(C)CC(Cl)CF: addition of hydrogen chloride to the C=C bond | -15.6

-----

Computed proton affinities (isolated molecules, 298.15 K, ±0.5 kcal/mol)

COC(=O)C1CCC(=O)C([N+](=O)[O-])C1

| ion formed | atom | proton affinity (kcal/mol) |
| --- | --- | --- |
| COC(=O)C1CCC(=[OH+])C([N+](=O)[O-])C1 | O | 195.3 |
| COC(=[OH+])C1CCC(=O)C([N+](=O)[O-])C1 | O | 192.4 |

O=C(O)COC(=O)C(O)Cc1ccccc1

| ion formed | atom | proton affinity (kcal/mol) |
| --- | --- | --- |
| O=C(O)COC(=[OH+])C(O)Cc1ccccc1 | O | 204.7 |
| O=C(O)COC(=O)C([OH2+])Cc1ccccc1 | O | 202.4 |
| O=C(OCC(O)=[OH+])C(O)Cc1ccccc1 | O | 199.5 |
| O=C(O)C[OH+]C(=O)C(O)Cc1ccccc1 | O | 187.9 |

CCC1Cc2[nH]nnc21

| ion formed | atom | proton affinity (kcal/mol) |
| --- | --- | --- |
| CCC1Cc2[nH]n[nH+]c21 | N | 222.2 |
| CCC1Cc2[nH][nH+]nc21 | N | 211.2 |

C#Cc1ccnc(C=C)n1

| ion formed | atom | proton affinity (kcal/mol) |
| --- | --- | --- |
| C#Cc1ccnc(C=C)[nH+]1 | N | 219.2 |
| C#Cc1cc[nH+]c(C=C)n1 | N | 219.1 |

C=CC1CCCC(O)N1

| ion formed | atom | proton affinity (kcal/mol) |
| --- | --- | --- |
| C=CC1CCCC(O)[NH2+]1 | N | 226.3 |

-----

# Bond dissociation enthalpy by substituent, computed (gas phase, 298.15 K, from a machine-learned potential, ±2 kJ/mol)

substituent: molecule | product | bond dissociation enthalpy (kJ/mol)
hydroxy: Cc1ccc2ccc(O)nc2c1 | Cc1[c]c2nc(O)ccc2cc1 + [H] | 480.3
phenyl: Cc1ccc2ccc(-c3ccccc3)nc2c1 | Cc1[c]c2nc(-c3ccccc3)ccc2cc1 + [H] | 480.4
acetoxy: CC(=O)Oc1ccc2ccc(C)cc2n1 | CC(=O)Oc1ccc2ccc(C)[c]c2n1 + [H] | 481.2
chloro: Cc1ccc2ccc(Cl)nc2c1 | Cc1[c]c2nc(Cl)ccc2cc1 + [H] | 481.9
nitro: Cc1ccc2ccc([N+](=O)[O-])nc2c1 | Cc1[c]c2nc([N+](=O)[O-])ccc2cc1 + [H] | 483.3
=====

Keep only the lines before this with "Computed".

Computed reaction energies (isolated molecules, 298.15 K, ±0.5 kcal/mol)
Computed proton affinities (isolated molecules, 298.15 K, ±0.5 kcal/mol)

Mit6.S081 experiment 11 networking

1, Experimental preparation

In this experiment, you will create a network interface card( network interface card)Write one xv6 Device driver.
Get this experiment xv6 Source code, and check out net Branch:
git fetch,git checkout net,make clean

2, networking

1. Background

Before writing code, you will find: revisit xv6 book "Chapter 5: interrupts and device drivers" is helpful.
You will use a called E1000 Network devices to handle network communications. yes xv6 And the driver you wrote, E1000 Like a real hardware (connected to a real Ethernet local area network) Ethernet Local Area Net). In fact, your driver will be communicating E1000 By qemu Simulated, it is connected to LAN So is it qemu Simulated. In this simulation LAN Up, xv6()There is one IP Address qemu Also arrange one IP For,function qemu Your computer appears in LAN Yes. When xv6 use E1000 Send a packet to,qemu Deliver the package to the corresponding computer (running) qemu)Application.
You will use qemu User mode network stack( user-mode network stack). qemu The documentation for has more details about the user mode stack.  We have updated Makefile to enable QEMU's user mode network stack and E1000 network card.
Makefile to configure qemu Record all input and output packages to files packets.cap,In your lab catalog. Look through these records for confirmation xv6 It is helpful to deliver and receive the package you expect. Package showing records:
tcpdump -XXnr packets.pcap
 We have added many files to this experiment xv6 Warehouse. file kernel/e1000.c contain E1000 The initialization code and the empty function of transmitting and receiving packets (you need to fill in). kernel/e1000_dev.h Including register definition E1000 Defined flag bit (at Intel) E1000 Description in  kernel/net.c and kernel / net H contains a simple network stack (implementing IP/UDP/ARP Protocol). These files also contain flexible data structure code (hold package), called mbuf. Finally, kernel / PCI C contains code: when xv6 starts, look for E1000 card on PCI bus.

2. Your work

Your job is to finish e1000_transmit()and e1000_recv(),All in kernel/e1000.c,Therefore, the driver can transmit and receive packets. When make grade When you are prompted that your scheme has passed all tests, you are right.
When writing code, you will refer to E1000 Software development manual(  The following sections may be helpful.
Paragraph 2 is particularly important to give you an overview of the whole equipment.
Paragraph 3.2 Give an overview of packet reception.
Paragraph 3.3 Give an overview of package delivery.
Given in paragraph 13 E1000 Overview of using registers.
Paragraph 14 can help you understand the initial code we provide.
browse E1000 Software development manual(  This manual contains several controllers that are very relevant to Ethernet. qemu simulates 82540EM. Browse Chapter 2 to learn about devices. To write drivers, you will need to be familiar with chapters 3, 14, and 4.1 (not a subsection of 4.1). You will also need to use Chapter 13 as a reference. Other chapters contain E1000 components that drive you without interaction. Don't worry about details at first; Just understand the document structure so that you can find it later. E1000 has some advanced features, most of which can be ignored. Only a small number of basic features need to be used to complete this experiment.
e1000.c Provided to you in e1000_init()Functions, configuring E1000 from RAM Read the package to be delivered and write the received package to RAM. This technology is called DMA,Direct memory access, reference facts: E1000 Hardware directly from RAM Write and read packages.
because bursts of packets It may be faster than the drive processing speed, e1000_init()to E1000 Provide multiple buffers,E1000 You can write the package to buffers. E1000 Need these buffers Described as RAM A set of descriptors in; Each descriptor contains a RAM Address in, E1000 The received packet can be written to it. struct rx_desc Describes the descriptor format. An array of descriptors is called a receive ring or a receive queue. This is a ring: when the card or driver reaches the bottom of the array, it goes to the beginning. e1000_init()use mbufalloc()by E1000 distribution mbuf package buffers,be used for DMA. There is also a transfer ring to drive the need E1000 Put the sent package inside. e1000_init()The size of two rings is RX_RING_SIZE and TX_RING_SIZE. 
When net.c When the network stack in needs to send a packet, call e1000_transmit(),Use one mbuf(Hold the package to send). Your pass through code must place a pointer (pointing to the package data) to TX(transmit)Ring. struct tx_desc Descriptor format description. You will need to ensure that each mbuf Eventually released, only in E1000 After the transfer package is finished( E1000 Set in descriptor E1000_TXD_STAT_DD Bit representation).
When E1000 When receiving each packet from Ethernet, it first DMA Package to mbuf(Be next RX ring The descriptor points to), and then generates an interrupt. Yours e1000_recv()Code must be scanned RX ring,And call net_rx()Pass the of each new package mbuf To network stack( in net.c). You will need to assign a new mbuf,And put it into the descriptor, so when E1000 Arrive again RX When the point in the ring, it will find a new one buffer,DMA A new package to the buffer. 
Besides reading and writing RAM Outside the descriptor ring in, your driver will need to work with E1000 Memory mapping controls register interaction to detect when received packets are available and notify E1000: The driver has filled some with packets to send TX Descriptor. global variable regs Hold a pointer to E1000 The first control register); Your driver can be indexed like an array regs Get other registers. You will need to use indexes in particular E1000_RDT and E1000_TDT. 
To test your driver, execute in a window make server,Another window executes make qemu,Then in xv6 implement nettests. nettests Your first test attempts to send a UDP Package to host Send to operating system make server Procedures to be performed. If you don't finish the experiment, E1000 The driver will not actually send the packet and nothing will happen.
When you finish this experiment, E1000 The driver will send the packet, qemu Pass it on to your host computer, make server You will see it, it will send a response packet, and then to E1000 Drive, then nettests You will see the response package. stay host Before sending a reply, it sends a ARP Request package to xv6 To find its 48 bit Ethernet address, expect xv6 yes ARP Respond. Once you've finished E1000 Driven work, kernel/net.c This will be handled. If everything is normal, nettests Will print testing ping: OK,make server Will print a message from xv6!. 
tcpdump -XXnr packets.pcap The following outputs should be generated:

reading from file packets.pcap, link-type EN10MB (Ethernet)
15:27:40.861988 IP > UDP, length 19
0x0000: ffff ffff ffff 5254 0012 3456 0800 4500 ...RT...4V...E.
0x0010: 002f 0000 0000 6411 3eae 0a00 020f 0a00 ./...d.>...
0x0020: 0202 07d0 6403 001b 0000 6120 6d65 7373 ...d...a.mess
0x0030: 6167 6520 6672 6f6d 2078 7636 21 age.from.xv6!
15:27:40.862370 ARP, Request who-has tell, length 28
0x0000: ffff ffff ffff 5255 0a00 0202 0806 0001 ...RU...
0x0010: 0800 0604 0001 5255 0a00 0202 0a00 0202 ...RU...
0x0020: 0000 0000 0000 0a00 020f ...
15:27:40.862844 ARP, Reply is-at 52:54:00:12:34:56, length 28
0x0000: ffff ffff ffff 5254 0012 3456 0806 0001 ...RT...4V...
0x0010: 0800 0604 0002 5254 0012 3456 0a00 020f ...RT...4V...
0x0020: 5255 0a00 0202 0a00 0202 RU...
15:27:40.863036 IP > UDP, length 17
0x0000: 5254 0012 3456 5255 0a00 0202 0800 4500 RT...4VRU...E.
0x0010: 002d 0000 0000 4011 62b0 0a00 0202 0a00 .-...@.b...
0x0020: 020f 6403 07d0 0019 3406 7468 6973 2069 ...d...4.this.i
0x0030: 7320 7468 6520 686f 7374 21!
Your output will look a little different, but it should contain the strings "ARP, Request", "ARP, Reply", "UDP", "a.message.from.xv6" and "".
nettests performs some other tests, eventually a DNS request (sent to a Google name server via the real Internet). You should make sure your code passes all these tests, and then you will see this output:
$ nettests
nettests running on port 25603
testing ping: OK
testing single-process pings: OK
testing multi-process pings: OK
testing DNS
DNS arecord for is
all tests passed.
You should make sure that make grade passes your plan.

3. Prompt

At the beginning, add a print statement to e1000_transmit()and e1000_recv(),implement make server and nettests. You should see from your printed statement: nettests Generate a pair e1000_transmit Call of.
Some implementation e1000_transmit Tips for:

(1) First, ask for the TX ring index from E1000, and look forward to the next package on the index by reading E1000_TDT control register.
(2) Check whether the ring overflows. If E1000_TXD_STAT_DD is not set by E1000_ On the descriptor of TDT index, E1000 does not end the previous delivery request, so an error is returned.
(3) In addition, mbuffree() is used to release the last mbuf (passed from that descriptor).
(4) Fill descriptor. M - > head refers to the contents of the package in memory, and M - > len is the length of the package. Set the necessary cmd flag bit (see section 3.3 in E1000 manual) and temporarily store a pointer to mbuf for later release.
(5) Finally, add 1 to E1000_TDT, for TX_RING_SIZE modulo operation to update the ring position.
(6) If e1000_transmit() successfully added mbuf to the ring and returned 0. Failed (no descriptor is available to pass the mbuf) and returned - 1, so the caller knows to release the mbuf.
Some implementations e1000_recv tips:
(1) First, ask for the ring index from E1000, and the next packet waiting to be received is located in the index_ Value of RDT control register, plus 1 pair of RX_RING_SIZE take mold.
(2) By checking E1000 in the status section of the descriptor_ RXD_ STAT_ DD bit, check whether the new package is available. If not available, stop.
(3) Update m - > len of mbuf to length in descriptor. Using net_rx() passes mbuf to the network stack.
(4) Use mbufalloc() to allocate a new mbuf instead of the one just allocated to net_rx(). Put its data pointer (M - > head) into the descriptor. The status bit of the clear descriptor is 0.
(5) Finally, update E1000_ The RDT register is the last processed index of the ring descriptor.
(6) e1000_init() initializes the RX ring with mbufs. You will need to know how it does this, and maybe borrow code.
(7) At some points, the total number of packets reached will exceed the ring size (16); Make sure your code is available for processing.
You will need locks to handle the possibility that xv6 more than one process uses E1000, or that E1000 is being used in the kernel thread when the interrupt occurs.

Keywords: Operating System

Added by biffjo on Sun, 20 Feb 2022 04:53:15 +0200